Oct 16 2007, 1:44 pm
hai dudez im guna peirce mi scrotum. good idea???///
In response to Mr.Tophat
Pasted in at this point: numbers from a calculation
=====
## Relaxed crystal structures (calculated, ±0.03 eV per atom)

MoW3Te2Se2S4
Space group P3m1 (No. 156), 12 atoms in the conventional cell
Cell: a = 3.268 Å, c = 35.145 Å
Te ×1 at 0.6667 0.3333 0.3378
Te ×1 at 0.6667 0.3333 0.2293
Mo ×1 at 0.6667 0.3333 0.0952
W ×1 at 0.6667 0.3333 0.4725
W ×1 at 0.0000 0.0000 0.2836
W ×1 at 0.0000 0.0000 0.6516
Se ×1 at 0.6667 0.3333 0.6992
Se ×1 at 0.6667 0.3333 0.6040
S ×1 at 0.0000 0.0000 0.0518
S ×1 at 0.0000 0.0000 0.4290
S ×1 at 0.0000 0.0000 0.1387
S ×1 at 0.0000 0.0000 0.5161
Volume 325.0 Å³ per formula unit, formation energy -6.96 eV per formula unit

---

MoW3Te4Se2S2
Space group P3m1 (No. 156), 12 atoms in the conventional cell
Cell: a = 3.353 Å, c = 36.189 Å
Te ×1 at 0.6667 0.3333 0.3321
Te ×1 at 0.6667 0.3333 0.7075
Te ×1 at 0.6667 0.3333 0.2290
Te ×1 at 0.6667 0.3333 0.6041
Mo ×1 at 0.0000 0.0000 0.2806
W ×1 at 0.6667 0.3333 0.0985
W ×1 at 0.6667 0.3333 0.4680
W ×1 at 0.0000 0.0000 0.6559
Se ×1 at 0.0000 0.0000 0.4225
Se ×1 at 0.0000 0.0000 0.5135
S ×1 at 0.0000 0.0000 0.0570
S ×1 at 0.0000 0.0000 0.1402
Volume 352.4 Å³ per formula unit, formation energy -5.02 eV per formula unit

---

Mo3WTe4Se2S2
Space group P3m1 (No. 156), 12 atoms in the conventional cell
Cell: a = 3.356 Å, c = 36.733 Å
Te ×1 at 0.3333 0.6667 0.3278
Te ×1 at 0.6667 0.3333 0.4207
Te ×1 at 0.6667 0.3333 0.5222
Te ×1 at 0.3333 0.6667 0.2259
Mo ×1 at 0.3333 0.6667 0.0992
Mo ×1 at 0.3333 0.6667 0.4715
Mo ×1 at 0.6667 0.3333 0.6554
W ×1 at 0.6667 0.3333 0.2769
Se ×1 at 0.3333 0.6667 0.7000
Se ×1 at 0.3333 0.6667 0.6107
S ×1 at 0.6667 0.3333 0.0583
S ×1 at 0.6667 0.3333 0.1401
Volume 358.3 Å³ per formula unit, formation energy -5.64 eV per formula unit

* * *

Polymorphs of Fe3P4O16 (calculated, from a machine-learned potential, ±4 kcal/mol)

A) P-1, 293.0 Å³ per formula unit, energy above the lowest 0.0 kcal/mol; a = 6.232 Å, b = 9.194 Å, c = 10.532 Å, α = 97.1 °, β = 90.7 °, γ = 101.6 °
   Fe: 6 O at 1.81–2.25 Å
   P: 4 O at 1.49–1.62 Å
   O: 0 to 1 O at 1.47 Å, 1 P at 1.49–1.62 Å, 0 to 2 Fe at 1.81–2.25 Å
B) P2_1, 292.7 Å³ per formula unit, energy above the lowest 30.6 kcal/mol; a = 7.579 Å, b = 7.549 Å, c = 10.268 Å, β = 94.9 °
   Fe: 5 to 6 O at 1.81–2.18 Å
   P: 4 O at 1.49–1.65 Å
   O: 1 P at 1.49–1.65 Å, 0 to 2 Fe at 1.81–2.18 Å
C) P2_1, 286.8 Å³ per formula unit, energy above the lowest 42.8 kcal/mol; a = 5.857 Å, b = 11.538 Å, c = 8.660 Å, β = 101.5 °
   Fe: 4 to 5 O at 1.80–2.03 Å
   P: 4 O at 1.51–1.57 Å
   O: 1 P at 1.51–1.57 Å, 0 to 1 Fe at 1.80–2.03 Å
D) P2_1/c, 269.0 Å³ per formula unit, energy above the lowest 9.0 kcal/mol; a = 7.593 Å, b = 4.929 Å, c = 15.221 Å, β = 109.2 °
   Fe: 5 to 6 O at 1.82–1.99 Å
   P: 4 O at 1.49–1.57 Å
   O: 1 P at 1.49–1.57 Å, 1 Fe at 1.82–1.99 Å

Polymorphs of Fe3Pd (±3 kJ/mol)

A) P4/mmm, 50.7 Å³ per formula unit, relative energy 0.0 kJ/mol; a = 2.908 Å, c = 5.998 Å
   Fe (0.500, 0.500, 0.730): 10 Fe at 2.48–3.24 Å, 4 Pd at 2.62 Å
   Fe (0.000, 0.000, 0.500): 12 Fe at 2.48–2.91 Å, 2 Pd at 3.00 Å
   Pd (0.000, 0.000, 0.000): 10 Fe at 2.62–3.00 Å, 4 Pd at 2.91 Å

B) Pm-3m, 51.3 Å³ per formula unit, relative energy 22.3 kJ/mol; a = 3.716 Å
   Fe (0.500, 0.000, 0.000): 4 Pd at 2.63 Å, 8 Fe at 2.63 Å
   Pd (0.500, 0.500, 0.500): 12 Fe at 2.63 Å

Polymorphs of Fe3Pt

1) P4/mmm, 51.5 Å³ per formula unit, relative energy 2.3 kJ/mol
   Fe: 8 Fe at 2.61–2.69 Å, 4 Pt at 2.61 Å
   Fe: 8 Fe at 2.61 Å, 4 Pt at 2.69 Å
   Pt: 12 Fe at 2.61–2.69 Å
=====
(end of the data)
Mr.Tophat wrote:
Is there really any logical reasoning behind getting piercings? Well, when you get your ears pieces you look good. When girls get their belly buttons pierced, it looks hot (some people don't think it does, but most do). When you get things like your wrist pierced, well, that is just retarded and does not look sexy at all. I have never heard of anyone who has a wrist fetish. =/ |
In response to Cavern
[a data listing, not part of this piece]
=====
# Crystal structures (calculated, machine-learned potential, ±0.05 eV per atom)

Sr3Co2O6
Space group Immm (No. 71), 66 atoms in the conventional cell
Cell: a = 3.800 Å, b = 11.303 Å, c = 20.240 Å
Sr ×4 at 0.0000 0.3181 0.5000
Sr ×2 at 0.0000 0.0000 0.5000
Sr ×8 at 0.5000 0.8328 0.8196
Sr ×4 at 0.5000 0.5000 0.8102
Co ×4 at 0.5000 0.5000 0.5975
Co ×8 at 0.5000 0.1684 0.5963
O ×8 at 0.5000 0.6608 0.5860
O ×4 at 0.5000 0.8555 0.5000
O ×8 at 0.5000 0.8382 0.6925
O ×4 at 0.5000 0.0000 0.9188
O ×8 at 0.5000 0.3540 0.9039
O ×4 at 0.5000 0.5000 0.6940
Volume 144.9 Å³ per formula unit, formation energy -24.88 eV per formula unit

MgFe6O11F
Space group Pm (No. 6), 19 atoms in the conventional cell
Cell: a = 7.556 Å, b = 2.857 Å, c = 10.284 Å, β = 110.75 °
Mg ×1 at 0.0032 0.5000 0.5094
Fe ×1 at 0.9376 0.0000 0.0150
Fe ×1 at 0.4995 0.5000 0.9833
Fe ×1 at 0.4074 0.0000 0.6660
Fe ×1 at 0.2168 0.5000 0.3276
Fe ×1 at 0.8310 0.5000 0.6937
Fe ×1 at 0.6134 0.0000 0.3073
O ×1 at 0.6717 0.0000 0.9945
O ×1 at 0.6492 0.0000 0.6665
O ×1 at 0.3508 0.0000 0.9859
O ×1 at 0.4153 0.5000 0.7938
O ×1 at 0.2789 0.5000 0.5329
O ×1 at 0.9292 0.5000 0.8892
O ×1 at 0.9773 0.0000 0.6397
O ×1 at 0.0361 0.5000 0.1473
O ×1 at 0.7138 0.5000 0.4285
O ×1 at 0.5895 0.5000 0.1837
O ×1 at 0.3668 0.0000 0.3169
F ×1 at 0.0023 0.0000 0.3688
Volume 207.6 Å³ per formula unit, formation energy -31.06 eV per formula unit

Rb3PrCl6O2
Space group P6_3/m (No. 176), 72 atoms in the conventional cell
Cell: a = 11.914 Å, c = 16.449 Å
Rb ×4 at 0.3333 0.6667 0.3937
Rb ×12 at 0.9231 0.3783 0.3792
Rb ×2 at 0.0000 0.0000 0.5000
Pr ×6 at 0.1985 0.2281 0.2500
Cl ×12 at 0.9777 0.1523 0.3498
Cl ×12 at 0.7088 0.1273 0.4783
Cl ×6 at 0.1804 0.4526 0.2500
Cl ×6 at 0.6958 0.1577 0.2500
O ×12 at 0.3429 0.3620 0.3649
Volume 337.0 Å³ per formula unit, formation energy -19.51 eV per formula unit
Same arrangement of atoms: Rb3LaCl6O2, Rb3NdCl6O2

K2YCl5
Space group Pnma (No. 62), 32 atoms in the conventional cell
Cell: a = 12.486 Å, b = 8.481 Å, c = 7.834 Å
K ×8 at 0.6714 0.4940 0.5580
Y ×4 at 0.9951 0.7500 0.5748
Cl ×4 at 0.7020 0.7500 0.8422
Cl ×4 at 0.8204 0.7500 0.3812
Cl ×4 at 0.9907 0.7500 0.9191
Cl ×8 at 0.9267 0.0442 0.6665
Volume 207.4 Å³ per formula unit, formation energy -20.24 eV per formula unit

Lu2GeO5
Space group C2/c (No. 15), 32 atoms in the conventional cell
Cell: a = 11.209 Å, b = 5.087 Å, c = 7.052 Å, β = 111.12 °
Lu ×8 at 0.8445 0.5446 0.1952
Ge ×4 at 0.0000 0.0000 0.5000
O ×8 at 0.8408 0.2074 0.3858
O ×8 at 0.9024 0.2826 0.0081
O ×4 at 0.0000 0.8525 0.2500
Volume 93.8 Å³ per formula unit, formation energy -25.55 eV per formula unit

VH6O3F3
Space group P1 (No. 1), 13 atoms in the conventional cell
Cell: a = 5.004 Å, b = 5.830 Å, c = 7.413 Å, α = 69.60 °, β = 74.01 °, γ = 69.19 °
V ×1 at 0.0638 0.0101 0.8214
H ×1 at 0.2550 0.1006 0.1791
H ×1 at 0.5580 0.5477 0.1705
H ×1 at 0.3197 0.5389 0.6251
H ×1 at 0.4129 0.4687 0.7013
H ×1 at 0.1402 0.2217 0.1478
H ×1 at 0.4312 0.5068 0.2363
O ×1 at 0.0269 0.0355 0.6119
O ×1 at 0.8757 0.6831 0.4388
O ×1 at 0.6982 0.8836 0.3825
F ×1 at 0.9705 0.7427 0.9800
F ×1 at 0.4250 0.9760 0.8103
F ×1 at 0.8370 0.2848 0.8808
Volume 186.6 Å³ per formula unit, formation energy -13.15 eV per formula unit

Li2SnSiS4
Space group I-42m (No. 121), 16 atoms in the conventional cell
Cell: a = 6.407 Å, c = 7.510 Å
Li ×4 at 0.5000 0.0000 0.7500
Si ×2 at 0.5000 0.5000 0.0000
Sn ×2 at 0.0000 0.0000 0.0000
S ×8 at 0.3074 0.6926 0.1607
=====
-- end --
If that wrist is attached to a hand doing something to my body, then I do!
In response to Cavern
Cavern wrote:
When you get things like your wrist pierced, well, that is just retarded and does not look sexy at all. I have never heard of anyone who has a wrist fetish. =/ It's the same idea with wearing sandals in places other than the pool or the beach. There's no LOGIC behind wearing sandals, it's a bad idea, but stupid people do it. If you want to run, you have to either run awkwardly or take your sandals off and run bare-footed. If something sharp comes near your foot you have no protection! They are actually rather uncomfortable too. Getting random parts of your body pierced is the same concept. You have to care for it, you have to remind people not to come near that general area or be careful. If you do something with excessive movement you have to be wary of your surroundings so it doesn't get ripped out. If you're going to be working with detailed things like painting or sewing, you need to make sure the piercing (in this case wrist) doesn't get affected with the supplies. In both wearing sandals and getting something pierced, you are going to get commentary on your stupidity at one point or another. |
In response to BlackKingX
Your call, good luck finding a piercing place willing to do it though.
In response to Mr.Tophat
In response to Mr.Tophat
Mr.Tophat wrote:
Your call, good luck finding a piercing place willing to do it though. Well, a piercing place could be hard to find, but I'm sure if he offered to have a random stranger stab a needle through that general area he'd get at least one taker. |
In response to Mr.Tophat
Mr.Tophat wrote:
Your call, good luck finding a piercing place willing to do it though. Um...you do know you can get your penis and stuff pierced, right? It is not that rare. As a matter of fact it is so common that they have a name for it: Prince Albert. |
In response to Evil-Inuyasha
Evil-Inuyasha wrote:
It's the same idea with wearing sandals in places other than the pool or the beach. There's no LOGIC behind wearing sandals, it's a bad idea, but stupid people do it. If you want to run, you have to either run awkwardly or take your sandals off and run bare-footed. If something sharp comes near your foot you have no protection! They are actually rather uncomfortable too. Getting random parts of your body pierced is the same concept. You have to care for it, you have to remind people not to come near that general area or be careful. If you do something with excessive movement you have to be wary of your surroundings so it doesn't get ripped out. If you're going to be working with detailed things like painting or sewing, you need to make sure the piercing (in this case wrist) doesn't get affected with the supplies. In both wearing sandals and getting something pierced, you are going to get commentary on your stupidity at one point or another. Wow...just...wow. What the living hell are you talking about? Honestly? What do sandals have to do with getting a piercing. That was the worst analogy I have ever heard in my life. How do you have to protect your feet when wearing sandals anyway? Do you usually like to walk into piles of broken glass? Or do things from the sky usually just drop on your feet? I mean, give me a damn break. And no, nobody is going to comment you on your stupidity when you have your ears pierced. If you get your wrist pierced, well, that is a different story. I think it is stupid too. But why the hell would someone say you are stupid for getting your ears pierced? Hundreds of millions of people have it, and it is not stupid. It makes you look good, which is why you get it. Some people won't look good with it. If you take the piercing out, the microscopic hole will close within a week. No harm done. You see? Also, when you have your ears pierced, there is no reason to "protect" it. What the hell is going to happen? Do you ever hit your ear on a hook when walking by? No, you don't. And if you do, it would tear your ear off anyway without a piercing. Piercings on your ear are not the size of a friggin' lamp. I don't see what you are getting at. If you have a ring or a stud in your ear, there is no way anything can grab onto it unless someone wants to feel it. It does not get in your way at all. The only piercing I can see that will get in your way is if you pierce your wrist. And we all agreed, that is stupid. That is all. |
In response to Cavern
I'm being random, nothing more. The topic already went its course, so I'm just posting whatever popped into mind.
Oh and....I've seen hundreds of times in my life where an EAR piercing got ripped out. Some were just falling out, some were literally RIPPED out by some force. |
In response to Cavern
Cavern wrote:
If you take the piercing out, the microscopic hole will close within a week. No harm done. Unless they got it gauged, which I think is even more stupid than wrist piercing...the big gauges, that is. |
In response to I4md4v0r
I4md4v0r wrote:
Unless they got it gauged, which I think is even more stupid than wrist piercing...the big gauges, that is. Actually, those close too. It takes about a couple of months though. It is a short process. What you do is, each week, you get a smaller, and smaller gauge since it keeps closing up. Then, it gets so small you can't put one in, then it closes up. So, still, no harm done. =D |
In response to Cavern
Oh xD Then my mistake. I should do some more research before saying things -_-
In response to Cavern
Unless, you know, it is a really crazy big gauge. the kind where you can let small animals sit in your earlobes, I am fairly sure that is permanent.
In response to Revenant Jesus
Revenant Jesus wrote:
Unless, you know, it is a really crazy big gauge. the kind where you can let small animals sit in your earlobes, I am fairly sure that is permanent. What are we talking here? One of those African tribes that put holes in their ears the size of peoples' face's? Geez. I know a kid who has a gauge as big as a baby's fist. He had it for a good few years. One day, he decided to get a nice job so he let it close up. It only took a few months. The human body can regenerate, I hope you know that...(except for lost limbs that is). |
In response to Cavern
+++
Mixtures of solids and their lowest-energy products at 0 K (computed, machine-learned potential)

NiI2 + SiI4: no products of lower energy found
TmI3 + GeI2: no products of lower energy found
3 CdSe + 2 Ce = 3 Cd + Ce2Se3   -155 ± 7 kcal/mol
CCl4 + AlCl3: no products of lower energy found

* * *

2 AsI3 + 3 Be → 2 As + 3 BeI2
Formation energies (eV): AsI3 -0.741; Be 0.000; As 0.000; BeI2 -2.177.
ΔE = 2×(0.000) + 3×(-2.177) − 2×(-0.741) − 3×(0.000) ≈ -5.05 ± 0.2 eV

La2S3 + TiS2: no products of lower energy found

TiTe2 + CaTe: no products of lower energy found

MoF6 + 2 Cr → Mo + 2 CrF3
Formation energies (eV): MoF6 -16.84; Cr 0.00; Mo 0.00; CrF3 -11.90.
ΔE = 1×(0.00) + 2×(-11.90) − 1×(-16.84) − 2×(0.00) = -6.96 ± 0.18 eV

SbBr3 + MnBr2: no products of lower energy found

EuN + HoN: no products of lower energy found

2 MnSe + SiSe2 → Mn2SiSe4
Formation energies (eV): MnSe -1.9154; SiSe2 -1.5695; Mn2SiSe4 -5.6641.
ΔE = 1×(-5.6641) − 2×(-1.9154) − 1×(-1.5695) ≈ -0.26 ± 0.2 eV

RuSe2 + 2 Cd → Ru + 2 CdSe
Formation energies (eV): RuSe2 -1.684; Cd 0.000; Ru 0.000; CdSe -1.506.
ΔE = 1×(0.000) + 2×(-1.506) − 1×(-1.684) − 2×(0.000) ≈ -1.33 ± 0.19 eV

* * *

Sc2O3 + Au: no products of lower energy found
PtI4 + 4 Hg -> 2 HgI2 + PtHg2   -190 ± 17 kJ/mol
HoF3 + TlF3: no products of lower energy found
+++
Cavern wrote:
The human body can regenerate, I hope you know that...(except for lost limbs that is). A broken heart can never mend. :( |
In response to Cavern
Yeah I was talking about African tribes actually. Anyways, I know the human body can regenerate. Otherwise we would be screwed, but the human body can only regenerate so much before it has to stop.
In response to Revenant Jesus
Revenant Jesus wrote:
Yeah I was talking about African tribes actually. Anyways, I know the human body can regenerate. Otherwise we would be screwed, but the human body can only regenerate so much before it has to stop. In the case of stretching the human body, IIRC, it will only "spring" back so far. It is kind of like when people get their body purged of fat and have extra skin. |
In response to Cavern
Actually, I have a 10 gauge, and I have to be real careful with how long I leave that out or itll close up. Maybe not fully, but enough that it hurts to put it back in. And thats just after a day or so. After a week, (two tops) the whole is virtually gone.
In response to Evil-Inuyasha
Yeah, my brother and I got in a fight once and I ripped his out. That was years ago though. By now he has let all his holes close up.